[Data]
+++
Relaxed crystal structures (computed, ±4 kJ/mol per atom)

### Cs2PuCl6
Space group P-3m1 (No. 164), 9 atoms in the conventional cell
Cell: a = 7.366 Å, c = 5.954 Å
Cs ×2 at 0.6667 0.3333 0.7647; neighbours 12 Cl at 3.62–3.69 Å
Pu ×1 at 0.0000 0.0000 0.5000; neighbours 6 Cl at 2.58 Å
Cl ×6 at 0.8316 0.1684 0.2596; neighbours 1 Pu at 2.58 Å, 4 Cs at 3.62–3.69 Å
Volume 279.8 Å³ per formula unit, formation energy −1998 kJ/mol
Same arrangement of atoms: Rb2SnF6, Cs2UCl6, Rb2IrF6, Cs2CeCl6

### Cu3I6O20
Space group P-1 (No. 2), 29 atoms in the conventional cell
Cell: a = 7.049 Å, b = 7.487 Å, c = 8.125 Å, α = 106.32 °, β = 98.26 °, γ = 96.49 °
Cu ×1 at 0.0000 0.0000 0.0000; neighbours 4 O at 1.95 Å
Cu ×2 at 0.4135 0.3578 0.5813; neighbours 6 O at 1.95–2.10 Å
I ×2 at 0.6156 0.8701 0.1358; neighbours 3 O at 1.80–1.84 Å
I ×2 at 0.8522 0.4096 0.1529; neighbours 3 O at 1.81–1.83 Å
I ×2 at 0.1815 0.8652 0.3809; neighbours 4 O at 1.80–2.44 Å
O ×2 at 0.5175 0.1959 0.0841; neighbours 1 I at 1.80 Å
O ×2 at 0.5482 0.6453 0.1746; neighbours 1 I at 1.82 Å, 1 Cu at 1.97 Å
O ×2 at 0.8546 0.8200 0.0867; neighbours 1 I at 1.84 Å, 1 Cu at 1.95 Å
O ×2 at 0.8016 0.5021 0.3729; neighbours 1 I at 1.83 Å, 1 Cu at 1.96 Å
O ×2 at 0.0943 0.5413 0.1896; neighbours 2 I at 1.81–2.44 Å
O ×2 at 0.9226 0.1930 0.1847; neighbours 1 I at 1.82 Å, 1 Cu at 1.96 Å
O ×2 at 0.3947 0.8022 0.4934; neighbours 1 I at 1.82 Å, 1 Cu at 1.96 Å
O ×2 at 0.7852 0.8921 0.4719; neighbours 1 I at 1.84 Å, 1 Cu at 2.10 Å
O ×2 at 0.2664 0.9118 0.1960; neighbours 1 I at 1.80 Å
O ×2 at 0.3917 0.4087 0.3578; neighbours 2 Cu at 1.95–1.99 Å
Volume 401.9 Å³ per formula unit, formation energy −696 kJ/mol

-----

# Relaxed crystal structures (calculated, ±0.9 kcal/mol per atom)

Na7MgTa3Si6O24
Space group P3 (No. 143), 123 atoms in the conventional cell
Cell: a = 8.967 Å, c = 21.852 Å
Na ×3 at 0.6340 0.0176 0.2393
Na ×3 at 0.6248 0.6109 0.7428
Na ×3 at 0.3294 0.3457 0.5990
Na ×3 at 0.3296 0.9850 0.1007
Na ×3 at 0.9616 0.2815 0.4070
Na ×1 at 0.0000 0.0000 0.4953
Na ×1 at 0.0000 0.0000 0.0009
Na ×1 at 0.6667 0.3333 0.8300
Na ×1 at 0.6667 0.3333 0.3220
Na ×1 at 0.3333 0.6667 0.1650
Na ×1 at 0.3333 0.6667 0.6670
Mg ×1 at 0.0000 0.0000 0.3560
Mg ×1 at 0.6667 0.3333 0.6875
Mg ×1 at 0.6667 0.3333 0.1848
Ta ×1 at 0.0000 0.0000 0.8600
Ta ×1 at 0.0000 0.0000 0.6456
Ta ×1 at 0.0000 0.0000 0.1481
Ta ×1 at 0.6667 0.3333 0.9752
Ta ×1 at 0.6667 0.3333 0.4773
Ta ×1 at 0.3333 0.6667 0.0174
Ta ×1 at 0.3333 0.6667 0.5196
Ta ×1 at 0.3333 0.6667 0.3096
Ta ×1 at 0.3333 0.6667 0.8127
Si ×3 at 0.2903 0.0000 0.2550
Si ×3 at 0.2874 0.2917 0.7520
Si ×3 at 0.9609 0.3332 0.5843
Si ×3 at 0.9597 0.6266 0.0827
Si ×3 at 0.6266 0.6619 0.9151
Si ×3 at 0.6225 0.9616 0.4167
O ×3 at 0.2005 0.0110 0.3151
O ×3 at 0.1736 0.1808 0.8091
O ×3 at 0.8003 0.9649 0.6905
O ×3 at 0.8024 0.8354 0.1933
O ×3 at 0.8878 0.3828 0.6418
O ×3 at 0.8894 0.5074 0.1412
O ×3 at 0.4747 0.3148 0.0235
O ×3 at 0.4737 0.1548 0.5234
O ×3 at 0.5192 0.6707 0.9733
O ×3 at 0.5012 0.8595 0.4758
O ×3 at 0.1365 0.6378 0.3575
O ×3 at 0.1392 0.4879 0.8544
O ×3 at 0.0305 0.8317 0.4224
O ×3 at 0.0182 0.1856 0.9141
O ×3 at 0.9558 0.1487 0.5874
O ×3 at 0.9612 0.8096 0.0882
O ×3 at 0.7007 0.1678 0.7488
O ×3 at 0.6889 0.5248 0.2460
O ×3 at 0.6417 0.4916 0.9173
O ×3 at 0.6423 0.1528 0.4179
O ×3 at 0.3266 0.4882 0.0756
O ×3 at 0.3189 0.8358 0.5781
O ×3 at 0.3040 0.8216 0.2521
O ×3 at 0.3082 0.4838 0.7506
Volume 507.2 Å³ per formula unit, formation energy -2747 kcal/mol

---

NaClO3
+++

[Task]
Give each line before this that contains "calculated".

[Answer]
# Relaxed crystal structures (calculated, ±0.9 kcal/mol per atom)